Monday, May 27, 2013

18 months!

My little peanut is a year and a half now! And she is becoming more and more of a little girl and less and less like a baby. It is amazing to see her grow and change! I was just looking at a picture from the day we came home from the hospital and she looks so different now! I'm not sure where all the dark hair went!

We will go to the doctor in a few weeks to get measured/weighed so I'll post those details later. I measure her much different than the doctor, so the comparisons don't really work. I don't get it- you'd think she'd be the same height no matter what, but I must do it differently (if that's possible!)

Here's the update on life as a 1 1/2 year old Annaliese:

Sleeping: We are still working on the transition to one nap/day. Some days it works. Today it has not. She makes it pretty obvious...this morning she walked around the house sucking her thumb and carrying her blanket everywhere until I put her down at 8:50. It's now 11:50 and she's still sleeping. To be fair, she seems to be teething and that always messes up our schedule. We'll see what the afternoon brings!
              She still goes to bed at 7 every night and usually makes it until 6:30. Normally, she is pretty content to stay in her crib until at least 7 am so I have a little bit of time to myself before she gets up.

Clothes: She is starting to outgrow some of her 12 month stuff...but it definitely depends on the brand. I just pulled tags off of an adorable little outfit that Annaliese got for her birthday and, although it's a 12 mon outfit, it's still a little bit big! Most of the 12 month jammies are getting too small, but only because her feet are getting too big for the footie part. We have moved into size 5 shoes just this week!

Activities: Annaliese loves to be moving! Most of the pictures I take these days are blurry:) She loves putting things away, building with blocks, being outside, walking, throwing a ball, and playing the piano. She recently discovered Brodie's water spicket outside, so we spend alot of time outside getting wet!

I wrote the above earlier this morning; as I went to insert some pictures, I realized that after we came home from our camping trip a few weeks ago, the camera got nicely put away. And that means I had no recent pictures to insert. So I spent the rest of the day taking a few pictures of our daily activities:)

After she woke up from her nap, I decided we should have a picnic lunch outside. It seemed like an appropriate thing to do on Memorial Day:)

 This is Brodie's water spicket...

Her clothes tend to get quite wet while playing at the spicket, so we spend a fair amount of our day just in a diaper!

Tuesday, May 14, 2013

Unrelated to the text above, a data listing:
=====
Relaxed crystal structures (calculated, from a machine-learned potential, ±0.03 eV per atom)

### MgV5O12
Space group P1 (No. 1), 18 atoms in the conventional cell
Cell: a = 5.785 Å, b = 6.520 Å, c = 6.657 Å, α = 79.55 °, β = 74.84 °, γ = 74.69 °
Mg ×1 at 0.3399 0.3090 0.7021
V ×1 at 0.7370 0.5925 0.8262
V ×1 at 0.2542 0.8005 0.6151
V ×1 at 0.7491 0.2072 0.3412
V ×1 at 0.2217 0.4021 0.1987
V ×1 at 0.2627 0.9306 0.0600
O ×1 at 0.6110 0.8113 0.9513
O ×1 at 0.7389 0.3874 0.0094
O ×1 at 0.2211 0.0072 0.7691
O ×1 at 0.5226 0.5745 0.6781
O ×1 at 0.7112 0.1004 0.5863
O ×1 at 0.0547 0.5880 0.6942
O ×1 at 0.9305 0.3914 0.3455
O ×1 at 0.3090 0.8758 0.3569
O ×1 at 0.4120 0.3314 0.3808
O ×1 at 0.9104 0.0118 0.1970
O ×1 at 0.2041 0.6454 0.0772
O ×1 at 0.3099 0.2314 0.0128
Volume 232.1 Å³ per formula unit, formation energy −43.53 eV per formula unit

### Mg3V2O8
Space group R-3m (No. 166), 39 atoms in the conventional cell
Cell: a = 5.990 Å, c = 13.679 Å
Mg ×9 at 0.8333 0.6667 0.6667
V ×6 at 0.6667 0.3333 0.4578
O ×18 at 0.3081 0.1540 0.9171
O ×6 at 0.6667 0.3333 0.5906
Volume 141.7 Å³ per formula unit, formation energy −36.18 eV per formula unit
=====

Maybe we should just skip the first night...

Last year we started a Mother's Day tradition of going on a family camping trip. We head out on Sunday and spend 2 nights camping, hoping that most other people will be heading home when we arrive. This year we went to Kirk Creek Campground, located between Highway 1 and the ocean, just south of Big Sur. Since we were on 'vacation,' we took the scenic route through Pismo Beach and made a quick stop for a cinnamon roll at Old West. Kyle and I have never been here together before!
Annaliese has been here several times with Grandpa and Grandma Hendricks and loves these cinnamon rolls!

From here we headed to the campgound. We did make one quick stop on the side of the road near Hearst Castle to check out the zebras.

Finally we reached our campground and set up camp. When Kyle and I were planning this trip and pondering just how much stuff we would be bringing along, we realized that we needed a bigger tent. That's right...we needed an 8-person tent in order to comfortably camp with 2 adults, a toddler, and a dog. And we needed a bigger we borrowed a suburban! 

As soon as our camp was set up, we ate lunch and enjoyed a little relaxing...

-- a table of results --
/*
# Crystal structure (calculated, from a machine-learned potential, ±3 kJ/mol per atom)

### LiFeSi2O6
Space group P1 (No. 1), 20 atoms in the conventional cell
Cell: a = 5.052 Å, b = 7.716 Å, c = 8.814 Å, α = 66.14 °, β = 89.99 °, γ = 89.87 °
Li ×1 at 0.6466 0.1189 0.7068
Li ×1 at 0.1430 0.9521 0.2727
Fe ×1 at 0.1313 0.9327 0.6252
Fe ×1 at 0.6563 0.9097 0.1025
Si ×1 at 0.1679 0.4971 0.9028
Si ×1 at 0.1555 0.1047 0.8932
Si ×1 at 0.6309 0.0744 0.3828
Si ×1 at 0.6737 0.4823 0.1140
O ×1 at 0.4489 0.5323 0.9723
O ×1 at 0.0733 0.6845 0.7511
O ×1 at 0.2056 0.3279 0.8403
O ×1 at 0.8414 0.0567 0.9057
O ×1 at 0.3434 0.9754 0.4389
O ×1 at 0.2893 0.0545 0.7485
O ×1 at 0.7798 0.9770 0.2736
O ×1 at 0.8034 0.0514 0.5449
O ×1 at 0.7133 0.6589 0.1630
O ×1 at 0.2974 0.9833 0.0708
O ×1 at 0.5811 0.2976 0.2737
O ×1 at 0.9492 0.4277 0.0497
Volume 157.1 Å³ per formula unit, formation energy -2558 kJ/mol

# Crystal structures (±5 kJ/mol per atom)

### NTeO4
Space group P-1 (No. 2), 12 atoms in the conventional cell
Cell: a = 5.177 Å, b = 5.182 Å, c = 7.878 Å, α = 96.54 °, β = 99.08 °, γ = 119.86 °
Te ×2 at 0.8329 0.6669 0.5000; neighbours 6 O at 1.94 Å
N ×2 at 0.3769 0.7237 0.0358; neighbours 1 O at 1.14 Å
O ×2 at 0.9449 0.4386 0.6429; neighbours 2 Te at 1.95 Å
O ×2 at 0.5610 0.6748 0.6420; neighbours 2 Te at 1.94 Å
O ×2 at 0.1811 0.0548 0.6420; neighbours 2 Te at 1.94 Å
O ×2 at 0.7503 0.1497 0.9601; neighbours 1 N at 1.14 Å
Volume 88.2 Å³ per formula unit, formation energy -277 kJ/mol

### BaLa2Mn3O9
Space group P-3c1 (No. 165), 30 atoms in the conventional cell
Cell: a = 5.518 Å, c = 13.368 Å
Ba ×2 at 0.0000 0.0000 0.7500; neighbours 12 O at 2.66–2.86 Å
La ×4 at 0.6667 0.3333 0.4164; neighbours 12 O at 2.52–3.01 Å
Mn ×4 at 0.3333 0.6667 0.8332; neighbours 6 O at 1.95–1.97 Å
Mn ×2 at 0.0000 0.0000 0.5000; neighbours 6 O at 1.95 Å
O ×12 at 0.7848 0.1263 0.5779; neighbours 2 Mn at 1.95–1.97 Å, 3 La at 2.52–3.01 Å, 1 Ba at 2.83 Å
O ×6 at 0.0000 0.5179 0.2500; neighbours 2 Mn at 1.95 Å, 2 Ba at 2.66–2.86 Å, 2 La at 2.74 Å
Volume 176.3 Å³ per formula unit, formation energy -4125 kJ/mol

### Ba4Cr13O28
Space group P1 (No. 1), 45 atoms in the conventional cell
Cell: a = 5.730 Å, b = 9.678 Å, c = 9.957 Å, α = 110.32 °, β = 90.03 °, γ = 90.21 °
Ba ×1 at 0.4996 0.1252 0.2062; neighbours 12 O at 2.70–2.94 Å
Ba ×1 at 0.9988 0.1344 0.7134; neighbours 12 O at 2.74–3.02 Å
Ba ×1 at 0.5012 0.8668 0.7784; neighbours 12 O at 2.73–3.03 Å
Ba ×1 at 0.9967 0.8695 0.2961; neighbours 12 O at 2.74–3.01 Å
Cr ×1 at 0.9937 0.7453 0.5668; neighbours 6 O at 1.65–2.20 Å
Cr ×1 at 0.4967 0.7243 0.0849; neighbours 6 O at 1.70–2.11 Å
Cr ×1 at 0.0023 0.2805 0.4281; neighbours 6 O at 1.93–2.05 Å
Cr ×1 at 0.5014 0.2807 0.9271; neighbours 6 O at 1.93–2.06 Å
Cr ×1 at 0.7414 0.5038 0.2561; neighbours 6 O at 1.88–1.99 Å
Cr ×1 at 0.2541 0.4978 0.7516; neighbours 6 O at 1.95–1.97 Å
Cr ×1 at 0.4960 0.5097 0.5043; neighbours 6 O at 1.82–2.01 Å
Cr ×1 at 0.9998 0.4996 0.0010; neighbours 6 O at 1.95–1.99 Å
Cr ×1 at 0.7501 0.4984 0.7499; neighbours 6 O at 1.95–1.97 Å
Cr ×1 at 0.2550 0.5049 0.2554; neighbours 6 O at 1.90–1.99 Å
Cr ×1 at 0.0011 0.8132 0.9349; neighbours 4 O at 1.72–1.83 Å
Cr ×1 at 0.4990 0.1783 0.5587; neighbours 4 O at 1.74–1.85 Å
Cr ×1 at 0.9999 0.1875 0.0635; neighbours 4 O at 1.74–1.84 Å
O ×1 at 0.2397 0.1382 0.4605; neighbours 2 Cr at 1.75–2.04 Å, 3 Ba at 2.88–2.90 Å
O ×1 at 0.7436 0.1427 0.9628; neighbours 2 Cr at 1.74–2.04 Å, 3 Ba at 2.85–3.00 Å
*/

 Apparently Annaliese thought the bench might taste good..she was wrong

Checking out the firepit

 I bought Annaliese some new sunglasses for this trip. She kept them on for about two seconds. Maybe.

 We set up this 'fence' to keep Annaliese in our worked pretty well!

 Going for a walk

 Our best shot at a family picture

The view from our site

We enjoyed a very nice, although very hot, Sunday afternoon/evening and then came bedtime. Annaliese was cold and woke up several times. I was cold. Kyle got up to use the bathroom at least 5 or 6 times and Brodie needed to go outside twice. At some point, I ended up changing Annaliese into something way warmer, changing her diaper (it turns out she was the smelly one, not Brodie) and bringing her into my sleeping bag with me! Needless to say, nobody got much sleep!

Monday started out very chilly and foggy, but eventually cleared up into a gorgeous afternoon. We had ambitious plans of going for a hike, but after hiking about 100 yards and finding 5 ticks on us, we decided that a hike might not be a good idea. We headed up Highway 1 for a few miles and found a nice pull-out to have a picnic lunch. Annaliese slept through most of it!

Our second hiking attempt was cut short by way-too-much poison oak covering our path. We decided it just wasn't worth it!! 

 there was a lack of shade in our campsite

 Annaliese's sleeping arrangement...she was bundled up the second night and slept very soundly all night! In fact, we all slept much  better and woke up rested and ready for the 5:45!!

Gorgeous sunset

On our way home, Kyle and I commented on how different camping is now...the relaxing, sit-back-and-read-a-book-or-take-a-nap camping trips are over for awhile! Annaliese was constantly on the move! But we loved it and are looking forward to our next camping trip in a few weeks!!

Sunday, May 5, 2013

Annaliese Feeds the Animals

Auntie Kelsey Comes to Visit

Not only did we get to celebrate Kyle's birthday last weekend, we were able to hang out with Auntie Kelsey  for a week! She flew down from Seattle on Friday, just in time to help get things ready for the party! (I think she really came to see just happened to be Kyle's birthday too!)

Next comes a table of results. The text continues afterwards.
'''
Bond lengths by coordination number (computed, machine-learned potential)

Fe(II)–O: neighbours 3; average length, median 1.88 Å; average length, middle 80% 1.86–1.91 Å; crystals 24; example Cs2K4Fe2O5. Co(II)–O: neighbours 3; average length, median 1.87 Å; average length, middle 80% 1.85–1.89 Å; crystals 20; example K2Na4Co2O5. Ni(II)–O: neighbours 3; average length, median 1.85 Å; average length, middle 80% 1.83–1.92 Å; crystals 10; example Rb2Ni2O3. Cu(II)–O: neighbours 3; average length, median 1.85 Å; average length, middle 80% 1.84–1.91 Å; crystals 15; example Na2MgCu4O6. Zn(II)–O: neighbours 3; average length, median 1.90 Å; average length, middle 80% 1.89–1.92 Å; crystals 10; example Rb7NaZn2O6.

---

bond      neighbours  average length, median (Å)  average length, middle 80% (Å)  crystals  example
Ti(II)–O  4           2.02                        1.93–2.12                       6         Sr2MgTiO4
V(II)–O   4           2.06                        2.02–2.16                       6         Li6V9P8O32
Cr(II)–O  4           2.03                        1.99–2.07                       74        Li2CrSi2O6
Mn(II)–O  4           2.06                        2.02–2.09                       103       LiMnPO4
Fe(II)–O  4           2.01                        1.97–2.05                       135       LiFePO4
Co(II)–O  4           1.97                        1.94–2.01                       131       Li2Co2Si3O9
Ni(II)–O  4           1.96                        1.89–2.01                       96        Li4SrNiO4
Cu(II)–O  4           1.95                        1.92–1.98                       242       LiCuPO4
Zn(II)–O  4           1.96                        1.94–2.00                       127       Na2Mg3Zn2Si12O30

---

| bond | neighbours | average length, median (Å) | average length, middle 80% (Å) | crystals | example |
| --- | --- | --- | --- | --- | --- |
| Ti(II)–O | 6 | 2.16 | 2.00–2.24 | 50 | CaBe3Ti2Si3O12 |
| V(II)–O | 6 | 2.15 | 2.11–2.20 | 93 | MgVP2O7 |
| Cr(II)–O | 6 | 2.15 | 2.03–2.19 | 24 | Mg6CdCrO8 |
| Mn(II)–O | 6 | 2.20 | 2.15–2.25 | 203 | MnP2O6 |
| Fe(II)–O | 6 | 2.13 | 2.09–2.17 | 161 | LiFeP3O9 |
| Co(II)–O | 6 | 2.11 | 2.08–2.16 | 132 | Co2SiO4 |
| Ni(II)–O | 6 | 2.08 | 2.04–2.12 | 207 | Li2NiSi2O6 |
| Cu(II)–O | 6 | 2.09 | 2.07–2.13 | 27 | Li4Cu7P6O24 |
| Zn(II)–O | 6 | 2.10 | 2.07–2.15 | 70 | Mg3ZnO4 |

---

bond: Sc(III)–O, Ti(III)–O, V(III)–O, Cr(III)–O, Mn(III)–O, Fe(III)–O, Co(III)–O, Ni(III)–O, Cu(III)–O
neighbours: 6, 6, 6, 6, 6, 6, 6, 6, 6
average length, median (Å): 2.10, 2.04, 2.01, 1.98, 2.01, 2.02, 1.94, 1.97, 1.96
average length, middle 80% (Å): 2.07–2.14, 2.00–2.07, 1.99–2.04, 1.96–2.01, 1.92–2.06, 1.99–2.05, 1.90–2.02, 1.90–2.03, 1.92–2.00
crystals: 140, 143, 211, 229, 121, 380, 155, 136, 27
example: Gd3Sc2Ga3O12, Li3Ti2P3O12, Li3VSi6O15, Li4AlCr3O8, SrCa3Mn4O10, MgFe2O4, SrCa3Co4O10, Ni3Al5O12, Ba2Cu3YO8


Crystal structures (computed, from a machine-learned potential, ±0.05 eV/atom)

### Ba2CoCu2ErO7
Space group Pmmm (No. 47), 13 atoms in the conventional cell
Cell: a = 3.818 Å, b = 3.874 Å, c = 11.551 Å
Ba ×2; neighbours 10 O at 2.75–2.94 Å
Er ×1; neighbours 8 O at 2.37–2.39 Å
Co ×1; neighbours 4 O at 1.79–1.94 Å
Cu ×2; neighbours 5 O at 1.92–2.39 Å
O ×2; neighbours 2 Cu at 1.92 Å, 2 Er at 2.39 Å, 2 Ba at 2.94 Å
O ×2; neighbours 1 Co at 1.79 Å, 1 Cu at 2.39 Å, 4 Ba at 2.75 Å
O ×2; neighbours 2 Cu at 1.95 Å, 2 Er at 2.37 Å, 2 Ba at 2.92 Å
O ×1; neighbours 2 Co at 1.94 Å, 4 Ba at 2.88 Å
'''

Being from Seattle where rain is the norm, Auntie Kelsey was excited to see the sunshine and get outside every day! I think she even went home with a bit of a sunburn:)
 We found a delicious recipe for Honey Wheat Bread...Both Kelsey and Annaliese loved it!

We spent one morning visiting the animals at the Avila Valley Barn. Annaliese loved feeding the goats and sheep! First she watched some other little kids, then she walked up to them, took the lettuce out of their hands and fed it to the animals herself! We decided that we should get our own bag of lettuce after that!!

 Checking out the place!

I had to work while Auntie Kelsey was here, but that didn't stop her from taking Annaliese on a hike to Morro Bay and hanging out at the beach. We were also able to go the beach together one morning...the goal was to soak up as much Vitamin D as we could!

 Annaliese loves the water!

 We ran the Bob Jones Trail into Avila...once we got the beach, Annaliese was getting a bit antsy in her carseat, so she and Auntie Kelsey walked down to the water. Brodie and I stayed off the sand:)

Friday, May 3, 2013


Last weekend we celebrated Kyle's thirtieth birthday! Kinda weird...thirty means you are actually an adult. Like a responsible, mini-van driving, full-grown adult. It sounds like a whole new stage in life...but I guess we will find out what it likes like for us! (At this point, there is no mini-van. Nor any other major life changes!)

What it did mean was that we got to have a big party! We had lots of our friends and family come to Strother Park in Arroyo Grande to celebrate at the park. We played volleyball, bocce ball, cornhole, croquet, and Apples to Apples. There was even a pinata! 
Annaliese and Kyle making sure the volleyball court is good to go.

Croquet, anyone?

Annaliese and Grandpa

Dinner time...We had a friend cater for us...delicious tri-tip and barbecue chicken!

Instead of birthday cake, we had brownies, ice cream, and root beer floats. It was a bit windy, so it took a group effort and a very quick rendition of "Happy Birthday" to keep 30 candles lit long enough for Kyle to blow them out!

Thank you to everyone who was able to help us celebrate!